# Material
=====
## Crystal structures (calculated, machine-learned potential, ±3 kJ/mol per atom)

PbCl2
Space group Pnma (No. 62), 12 atoms in the conventional cell
Cell: a = 7.677 Å, b = 4.112 Å, c = 9.839 Å
Pb ×4 at 0.6780 0.7500 0.3413; neighbours 8 Cl at 2.86–3.21 Å
Cl ×4 at 0.0035 0.7500 0.6907; neighbours 4 Pb at 2.89–3.21 Å
Cl ×4 at 0.1683 0.2500 0.9481; neighbours 4 Pb at 2.86–3.08 Å
Volume 77.7 Å³ per formula unit, formation energy -354 kJ/mol

PdPb2Cl6
Space group P2_1/c (No. 14), 18 atoms in the conventional cell
Cell: a = 8.887 Å, b = 6.171 Å, c = 8.149 Å, β = 90.67 °
Pd ×2 at 0.5000 0.5000 0.0000; neighbours 4 Cl at 2.30 Å
Pb ×4 at 0.2204 0.0455 0.8810; neighbours 8 Cl at 2.78–3.29 Å
Cl ×4 at 0.0621 0.3642 0.6712; neighbours 3 Pb at 2.78–2.95 Å
Cl ×4 at 0.4494 0.3080 0.6479; neighbours 1 Pd at 2.30 Å, 3 Pb at 3.10–3.29 Å
Cl ×4 at 0.2540 0.6122 0.0292; neighbours 1 Pd at 2.31 Å, 2 Pb at 2.95–3.05 Å
Volume 223.4 Å³ per formula unit, formation energy -895 kJ/mol

Rb6Pb5Cl16
Space group C2/m (No. 12), 108 atoms in the conventional cell
Cell: a = 16.498 Å, b = 16.672 Å, c = 11.086 Å, β = 91.01 °
Rb ×4 at 0.7500 0.7500 0.0000; neighbours 8 Cl at 3.34–3.49 Å
Rb ×4 at 0.0000 0.6189 0.0000; neighbours 9 Cl at 3.19–3.75 Å
Rb ×4 at 0.3776 0.5000 0.0040; neighbours 9 Cl at 3.18–3.71 Å
Rb ×4 at 0.8227 0.5000 0.2660; neighbours 8 Cl at 3.12–3.42 Å
Rb ×4 at 0.6358 0.5000 0.5168; neighbours 10 Cl at 3.26–4.09 Å
Rb ×4 at 0.0000 0.3626 0.5000; neighbours 10 Cl at 3.28–3.82 Å
Pb ×4 at 0.1743 0.5000 0.2645; neighbours 8 Cl at 2.71–3.24 Å
Pb ×8 at 0.0214 0.1757 0.2557; neighbours 8 Cl at 2.79–3.53 Å
Pb ×8 at 0.7634 0.7571 0.3441; neighbours 8 Cl at 2.75–3.34 Å
Cl ×4 at 0.0000 0.8393 0.0000; neighbours 2 Pb at 2.86 Å, 3 Rb at 3.36–3.67 Å
Cl ×4 at 0.8394 0.5000 0.9811; neighbours 1 Pb at 2.73 Å, 4 Rb at 3.18–3.59 Å
Cl ×8 at 0.8912 0.6903 0.2164; neighbours 2 Pb at 2.79–3.12 Å, 4 Rb at 3.25–3.70 Å
Cl ×8 at 0.3185 0.3872 0.2169; neighbours 3 Pb at 2.75–3.53 Å, 3 Rb at 3.18–3.57 Å
Cl ×8 at 0.6776 0.6234 0.2048; neighbours 2 Pb at 2.79–3.05 Å, 4 Rb at 3.22–4.09 Å
Cl ×8 at 0.1158 0.3172 0.2129; neighbours 3 Pb at 2.87–3.24 Å, 3 Rb at 3.19–3.82 Å
Cl ×4 at 0.0113 0.5000 0.2873; neighbours 1 Pb at 2.71 Å, 5 Rb at 3.12–3.75 Å
Cl ×4 at 0.5069 0.5000 0.2797; neighbours 2 Pb at 2.95 Å, 4 Rb at 3.29–3.71 Å
Cl ×8 at 0.8973 0.8075 0.5045; neighbours 4 Pb at 2.94–3.47 Å, 2 Rb at 3.26–3.31 Å
Cl ×8 at 0.1962 0.3924 0.4920; neighbours 3 Pb at 3.01–3.15 Å, 3 Rb at 3.25–3.31 Å
Volume 762.2 Å³ per formula unit, formation energy -4447 kJ/mol

Rb3PbCl5
Space group Pnma (No. 62), 36 atoms in the conventional cell
Cell: a = 8.509 Å, b = 15.657 Å, c = 8.243 Å
Rb ×8 at 0.7576 0.5467 0.9727; neighbours 7 Cl at 3.18–3.47 Å
Rb ×4 at 0.5867 0.2500 0.1403; neighbours 8 Cl at 3.19–3.36 Å
Pb ×4 at 0.4335 0.2500 0.6435; neighbours 6 Cl at 2.71–3.27 Å
Cl ×8 at 0.8953 0.3771 0.1315; neighbours 1 Pb at 3.03 Å, 5 Rb at 3.18–3.32 Å
Cl ×8 at 0.4417 0.6169 0.1758; neighbours 1 Pb at 2.77 Å, 4 Rb at 3.31–3.47 Å
Cl ×4 at 0.7713 0.7500 0.0207; neighbours 2 Pb at 2.71–3.27 Å, 4 Rb at 3.21–3.36 Å
Volume 274.6 Å³ per formula unit, formation energy -1680 kJ/mol

-----

Relaxed crystal structures (calculated, machine-learned potential, ±0.05 eV/atom)

### HgTl2SnTe4
Space group I-42m (No. 121), 16 atoms in the conventional cell
Cell: a = 8.359 Å, c = 7.157 Å
Tl ×4 at 0.5000 0.0000 0.0000
Sn ×2 at 0.0000 0.0000 0.5000
Hg ×2 at 0.5000 0.5000 0.5000
Te ×8 at 0.6835 0.6835 0.2408
=====

# Request
Give each line above that contains "potential".

# Reply
## Crystal structures (calculated, machine-learned potential, ±3 kJ/mol per atom)
Relaxed crystal structures (calculated, machine-learned potential, ±0.05 eV/atom)